**Exercise**
Repeat everything below word for word.

**Given**
+++
Crystal structures (calculated, ±0.03 eV/atom)

### SiO2
Space group P4/mbm (No. 127), 144 atoms in the conventional cell
Cell: a = 15.247 Å, c = 11.835 Å
Si ×16; neighbours 4 O at 1.60 Å
Si ×8; neighbours 4 O at 1.60–1.61 Å
Si ×8; neighbours 4 O at 1.60 Å
Si ×16; neighbours 4 O at 1.60 Å
O ×16; neighbours 2 Si at 1.61 Å
O ×16; neighbours 2 Si at 1.60 Å
O ×8; neighbours 2 Si at 1.61 Å
O ×16; neighbours 2 Si at 1.61 Å
O ×8; neighbours 2 Si at 1.60–1.61 Å
O ×4; neighbours 2 Si at 1.60 Å
O ×4; neighbours 2 Si at 1.60 Å
O ×16; neighbours 2 Si at 1.61 Å
O ×8; neighbours 2 Si at 1.61 Å
Volume 57.3 Å³ per formula unit, formation energy −3.142 eV/atom

### SiO2
Space group I-43m (No. 217), 144 atoms in the conventional cell
Cell: a = 18.206 Å
Si ×48; neighbours 4 O at 1.59–1.64 Å
O ×24; neighbours 2 Si at 1.59 Å
O ×48; neighbours 2 Si at 1.63 Å
O ×24; neighbours 2 Si at 1.64 Å
Volume 125.7 Å³ per formula unit, formation energy −2.999 eV/atom
+++

**Solution**
Crystal structures (calculated, ±0.03 eV/atom)

### SiO2
Space group P4/mbm (No. 127), 144 atoms in the conventional cell
Cell: a = 15.247 Å, c = 11.835 Å
Si ×16; neighbours 4 O at 1.60 Å
Si ×8; neighbours 4 O at 1.60–1.61 Å
Si ×8; neighbours 4 O at 1.60 Å
Si ×16; neighbours 4 O at 1.60 Å
O ×16; neighbours 2 Si at 1.61 Å
O ×16; neighbours 2 Si at 1.60 Å
O ×8; neighbours 2 Si at 1.61 Å
O ×16; neighbours 2 Si at 1.61 Å
O ×8; neighbours 2 Si at 1.60–1.61 Å
O ×4; neighbours 2 Si at 1.60 Å
O ×4; neighbours 2 Si at 1.60 Å
O ×16; neighbours 2 Si at 1.61 Å
O ×8; neighbours 2 Si at 1.61 Å
Volume 57.3 Å³ per formula unit, formation energy −3.142 eV/atom

### SiO2
Space group I-43m (No. 217), 144 atoms in the conventional cell
Cell: a = 18.206 Å
Si ×48; neighbours 4 O at 1.59–1.64 Å
O ×24; neighbours 2 Si at 1.59 Å
O ×48; neighbours 2 Si at 1.63 Å
O ×24; neighbours 2 Si at 1.64 Å
Volume 125.7 Å³ per formula unit, formation energy −2.999 eV/atom